Financial Benefits of a Commercial PV Solar Plant

Generally these days, when discussing photovoltaic solar plants, many people will immediately highlight the “green” benefits and how renewable energy can help to save the environment. While those points are without doubt important and true, there are also a whole host of tangible financial benefits that will result from adding a PV Solar plant to your business.

With the quality of photovoltaic equipment improving and costs decreasing along with the sharply escalating electricity costs in South Africa, right now could be the ideal time to capitalise on an ever-expanding sector.

This article details the financial benefits of PV Solar using a basic, practical example: assessing the impact of a 100kWp PV Solar Plant ( generating 160,000 kWh per year ) on a business in South Africa currently spending an average of R 40,000.00 per month ( R480,000.00 per year ) on electricity bills. This example will be using the variables in the table hereunder as electricity usage and tariff values throughout this article. These values are similar to existing municipal tariffs. With over 200 Municipalities in South Africa, each with multiple commercial tariffs, forecasted PV Solar savings will inevitably vary on a project to project basis.

1. Energy Savings

Energy consumption on electricity bills is measured in kiloWatt hours ( kWh ) and in most billing cases in South Africa will equate to the highest percentage of costs on a commercial operations electricity bill.

Grid-tied PV Solar Plants generate energy when the sun is up, and a business will consume this generated energy first, with any additional energy required being supplied by the electrical grid. This results in the total energy consumption reflected on the electricity bill being reduced by the generated energy consumed from the PV Solar Plant.

Most commercial and industrial operations in South Africa are only fully operational during working hours. These working hours are generally from Monday to Friday from 8 in the morning to 5 in the evening, with a potential half day on Saturday. This generally results in far less energy consumption during weekends, public holidays and December shutdown periods. The PV Solar Plant will still be generating energy during these periods, and without the implementation of battery storage, this energy would need to be either curtailed ( where the solar inverters “slow down” to only supply the energy being consumed ) or exported to the electrical grid ( see SSEG savings – point 3 ).

The 100kWp PV Solar Plant is generating 160000 kWh of energy in a year, assuming 80% of this energy is self consumed and the energy billing charge in the first year per kWh is R1.40. The energy savings for the first year of the PV Plants operation will be R179,200.00.

2. Demand Savings

A majority of the municipalities in South Africa charge commercial customers for the peak 30 minute power ( measured in kVA ) recorded within the billing period. This amount can sometimes be quite rough on smaller businesses as even in a lower energy consumption month this amount can still be high due to short periods of high electricity usage.

Whilst demand savings will occur after the implementation of PV Solar ( as long as peak 30 minute periods fall in daylight hours ), these savings are impossible to accurately forecast due to the inevitability of inclement weather. It is in our experience with our existing clients that correctly sized PV Solar Plants can reduce the peak demand recorded by anywhere between 5% and 50% depending on the weather conditions during a billing period.

Whilst it is impossible to forecast the exact change to the peak demand, for our practical example we will assume that the 100 kWp PV Solar Plant results in an average of 15% reduction in the demand charge per month in the first year, this will result in a demand saving of R18,000.00 in the first year.

3. SSEG ( Feed In Tariff ) Savings

ESKOM and an ever-increasing number of municipalities offer an option to “sell” generated energy back to the electrical grid at a rate known as a Small Scale Embedded Generation Tariff ( or Feed In Tariff ).

The tariff value does vary quite substantially from municipality to municipality, but this tariff often allows for a tangible option for the excess energy generated on weekends to be beneficial without having to incur the high costs of battery storage.

Let’s assume the example 100kWp PV Solar Plant is situated in a municipality that offers a feed in tariff of R0.50 per kWh. The 20% of generated energy that was not self consumed would then result in additional savings of R16,000.00 in the first year of operation.

4. Carbon Tax Savings ( future benefit )

The South African Carbon Tax has been set in place by the government to fulfill the Paris Agreement. Essentially, every industrial company will be required to pay carbon tax in South Africa.

Officially, the carbon tax is set at R120 / ton of CO2-equivalent. However, there is a transitional period until the tax is set to take full effect in 2022. During that transitional period, there is a tax-free allowance of 70%. Saying this, if your business doesn’t start preparing for the realities of carbon tax going forward, this could greatly impact your profits.

Solar power saves money by reducing dependence on the electricity grid, but it also helps reduce your carbon footprint. This is an important part of helping the environment by reducing CO2 emissions and conserving resources through renewable energy.

It is not possible to accurately gauge the long term tax savings of PV Solar Plants. It is possible however to work out the impact of a PV Solar Plant on a business’ carbon footprint.

Using ESKOM’s emission factor, the 100 kWp PV Solar Plant will result in an emission reduction of 164.8 tonnes of CO2 in the first year of operation. Resulting in a first year potential offset against carbon tax of R19,776.00 ( assuming 100% Carbon Tax in effect )

Next comes numbers from a calculation. The article continues afterwards.
'''
**Enthalpies of isomers (calculated, gas phase, 298.15 K)**

**C15H12Cl2 (±0.3 kcal/mol)**

| isomer | enthalpy above the lowest of these (kcal/mol) |
| --- | --- |
| ClC/C=C/c1cccc(-c2ccc(Cl)cc2)c1 | 0.0 |
| ClC/C=C\c1cccc(-c2ccc(Cl)cc2)c1 | 0.8 |

**C12H21ClN4O2S (±0.3 kcal/mol)**

| isomer | enthalpy above the lowest of these (kcal/mol) |
| --- | --- |
| N[C@@H]1CCC[C@@](Cl)(COC=O)[C@@H]1/N=N/[C@@H]1CNCSC1 | 0.0 |
| N[C@@H]1CCC[C@@](Cl)(COC=O)[C@@H]1/N=N/[C@H]1CNCSC1 | 1.8 |
| N[C@@H]1CCC[C@@](Cl)(COC=O)[C@H]1/N=N/[C@H]1CNCSC1 | 1.9 |

**C7H4BN3O3S (±0.2 kcal/mol)**

| isomer | enthalpy above the lowest of these (kcal/mol) |
| --- | --- |
| N#C[C@@]1(C#Cc2nncs2)O[C@@H]1B(O)O | 0.0 |
| N#C[C@@]1(C#Cc2nncs2)O[C@H]1B(O)O | 0.8 |

**C12H11NO3 (±0.7 kcal/mol)**

| isomer | enthalpy above the lowest of these (kcal/mol) |
| --- | --- |
| CC(=O)Nc1cc2ccc(C(C)=O)cc2o1 | 0.0 |
| COC(=O)c1ccc2ccc(CO)nc2c1 | 0.2 |
| CC(=O)Oc1ccc2ccc(CO)cc2n1 | 0.4 |
| COC(=O)c1ccc2ccc(OC)nc2c1 | 1.2 |
| COc1ccc2ccc(OC(C)=O)cc2n1 | 1.5 |
| CC(=O)Nc1ccc2cc(C(C)=O)oc2c1 | 1.8 |

**C7H9F3O (±0.2 kcal/mol)**

| isomer | enthalpy above the lowest of these (kcal/mol) |
| --- | --- |
| CC(=O)C[C@@H]1C[C@H]1C(F)(F)F | 0.0 |
| CC(=O)C[C@@H]1C[C@@H]1C(F)(F)F | 1.2 |

**C17H15N3 (±0.3 kcal/mol)**

| isomer | enthalpy above the lowest of these (kcal/mol) |
| --- | --- |
| C#Cc1nc(C=C)nc(CC)c1/C=C/c1ccccn1 | 0.0 |
| C#Cc1nc(C=C)nc(CC)c1/C=C\c1ccccn1 | 1.7 |

**C12H12FNO2 (±0.3 kcal/mol)**

| isomer | enthalpy above the lowest of these (kcal/mol) |
| --- | --- |
| C=C[C@@H](O/C=C/C(N)=O)c1ccc(F)cc1 | 0.0 |
| C=C[C@@H](O/C=C\C(N)=O)c1ccc(F)cc1 | 0.9 |

**C8H7F2NO2 (±0.6 kcal/mol)**

| isomer | enthalpy above the lowest of these (kcal/mol) |
| --- | --- |
| O=C(O)Cc1ncccc1C(F)F | 0.0 |
| CC(=O)Oc1cccnc1C(F)F | 11.1 |
| O=Cc1cnc(C(F)F)cc1CO | 23.5 |
| CC#C[C@@H]1C(=O)NC(=O)[C@H]1C(F)F | 26.6 |
'''

5. Taxable Offset in the 1st Year

As from 1 January 2016, Section 12b of the Income Tax Act (South Africa) was amended from a three-year (50% – 30% – 20%) accelerated depreciation allowance on renewable energy to an even quicker depreciation allowance of ONE year (100%).

This accelerated depreciation allowance came about from a proposal in the 2015 draft Taxation Laws Amendment Bill that the definition of solar energy be amended to distinguish between photo-voltaic solar energy of more than 1 megawatt AC, photo-voltaic solar energy of less than 1 megawatt AC and concentrated solar energy. The amended Section 12b provision now provides for an accelerated capital allowance of 100% in the first year, in respect of photovoltaic solar energy of less than 1 megawatt.

The reason for the change is to accelerate and incentivise the development of smaller photo-voltaic solar energy projects, as these have a lower impact on water and environmental consumption. This is also intended to help address the energy shortages facing South Africa in a more environmentally friendly way.

What follows is simulation data that someone left in the text.
'''
Bond lengths and angles of CP(C)[C@@H]1CCC[C@@H](C#C[C@]2(Cl)Cc3n[nH]cc3N2)[C@H](Cl)C1 (computed, gas phase, atoms numbered as in the SMILES, hydrogens last):

bond: length (Å)
C1-P2: 1.838
P2-C3: 1.839
P2-C4: 1.855
C4-C5: 1.533
C5-C6: 1.529
C6-C7: 1.528
C7-C8: 1.540
C8-C9: 1.464
C9#C10: 1.206
C10-C11: 1.450
C11-Cl12: 1.863
C11-C13: 1.553
C13-C14: 1.493
C14:N15: 1.321
N15:N16: 1.349
N16:C17: 1.371
C17:C18: 1.369
C18-N19: 1.404
C8-C20: 1.533
C20-Cl21: 1.801
C20-C22: 1.523
C22-C4: 1.535
N19-C11: 1.443
C18:C14: 1.397

angle: value (degrees)
C1-P2-C3: 98.1
C1-P2-C4: 99.9
C3-P2-C4: 99.6
P2-C4-C5: 109.7
P2-C4-C22: 109.2
C5-C4-C22: 113.5
C4-C5-C6: 114.9
C5-C6-C7: 114.7
C6-C7-C8: 113.5
C7-C8-C9: 109.5
C7-C8-C20: 114.5
C9-C8-C20: 109.5
C8-C9-C10: 177.2
C9-C10-C11: 178.8
'''

Section 12B of the Income Tax Act No. 58 of 1962, as amended (the ‘Act’), provides for a capital allowance for movable assets used in the production of renewable energy. More specifically, it allows for a deduction equal to 100% basis in respect of any plant or machinery brought into use in a year of assessment for the first time and used in a process of manufacture or any other process which is of a similar nature. It is important to note that the allowance is only available if the asset is brought into use for the first time by the taxpayer. In other words, the allowance is not limited to new or unused assets. The wording merely prevents the taxpayer from claiming the section 12B allowance twice on the same asset.

Currently, company tax in South-Africa is 28%. With this incentive, you can deduct the value of your Power Plant as a depreciation expense from your companies’ profits. This means that your company’s income tax liability will be decreased by the same value as the value of the installed solar system. This reduction can also be carried over to the next financial year as a deferred tax asset. In effect, it is the same as getting a 28% discount on the price of your solar system.

6. Electricity Escalation

In the last 50 years, including 2020’s increase of 8.76%, ESKOM’s average price increase per year since 1971 has been 11.09%.

Judging by the existing trends and the current economic and political climate in South Africa we can realistically assume that this escalation is not going to drop off during the lifespan of a PV Solar Project. To keep our financial values realistic, we will work our example on an average yearly escalation of 11.09%. Should this number turn out to be higher it would greatly increase the long term savings of a PV Solar Plant.

So How Much Will You Actually Save?

So if we look at our example: Prior to the 100kWp Solar Plant being installed, the annual electricity bill of the example was R480,000.00. With the combined savings ( energy, demand and SSEG ), that amount has dropped to R266,800.00, a saving of 44.4%.

I’m sure by this stage in the article you are probably wondering how much money you will need to spend in order to reap the aforementioned financial benefits, and more importantly whether this investment will make sense in both the short term and long term.

Pasted in at this point: simulation data
<<<
**Calculated proton affinities (isolated molecules, 298.15 K, ±0.5 kcal/mol)**

CC(=O)Cn1ccnn1

ion formed          atom  proton affinity (kcal/mol)
CC(=O)Cn1cc[nH+]n1  N     220.9
CC(=O)Cn1ccn[nH+]1  N     211.7

CCc1cccc(S(=O)(=O)NC[N+](=O)[O-])c1

ion formed                               atom  proton affinity (kcal/mol)
CCc1cccc(S(=O)(=[OH+])NC[N+](=O)[O-])c1  O     194.9

CP(C)CCOc1cc[nH]n1

ion formed              atom  proton affinity (kcal/mol)
C[PH+](C)CCOc1cc[nH]n1  P     236.2
CP(C)CCOc1cc[nH][nH+]1  N     225.8
>>>
Back to the piece.

PV Solar Plants will always vary in cost depending on a wide range of factors. These factors include geographical location, roof profile, size of plant, voltage of tie-in, and exchange rates, just to name a few.

For the sake of simplicity we will assume the full turnkey cost of the 100kWp PV Solar Plant will be R1.2 million. This equates to less than the combined cost of 3 years of current electricity bills, which is more often than not the case with commercial and industrial PV Solar Plants.

Hereunder see the savings impact of our practical example in a basic cash flow:

In under 3 and a half years, investment has paid for itself. With current photovoltaic technology and a trusted operation and maintenance contract, the expected lifespan of solar plants being constructed today is in excess of 35 years.

Should you require a proposal to see the financial benefits that a photovoltaic solar plant can have on your business, please do not hesitate to click on the button below.